Data.
'''
# Mixtures of solids and their lowest-energy products at 0 K (computed, from a machine-learned potential)

H2S + Er2S3: no products of lower energy found
2 YI3 + 3 Sr → 2 Y + 3 SrI2   -4.57 ± 0.2 eV

* * *

# Crystal structures (calculated, machine-learned potential, ±0.05 eV/atom)

YH3
Space group P6_3/mmc (No. 194), 8 atoms in the conventional cell
Cell: a = 3.638 Å, c = 6.556 Å
Y ×2 at 0.3333 0.6667 0.2500
H ×2 at 0.0000 0.0000 0.7500
H ×4 at 0.6667 0.3333 0.0928
Volume 37.6 Å³ per formula unit, formation energy -0.683 eV/atom
Same arrangement of atoms: PuF3, BiF3, GdH3, PuH3

YbH2
Space group Fm-3m (No. 225), 12 atoms in the conventional cell
Cell: a = 5.263 Å
Yb ×4 at 0.0000 0.5000 0.5000
H ×8 at 0.7500 0.2500 0.2500
Volume 36.4 Å³ per formula unit, formation energy -0.578 eV/atom
Same arrangement of atoms: ZrO2, Cs2Se, Rb2Se, Rb2S

YbH3
Space group Fm-3m (No. 225), 16 atoms in the conventional cell
Cell: a = 5.001 Å
Yb ×4 at 0.5000 0.0000 0.5000
H ×8 at 0.2500 0.2500 0.7500
H ×4 at 0.0000 0.0000 0.5000
Volume 31.3 Å³ per formula unit, formation energy -0.438 eV/atom

ZnH6
Space group P1 (No. 1), 28 atoms in the conventional cell
Cell: a = 4.717 Å, b = 5.271 Å, c = 13.589 Å, α = 90.13 °, β = 90.01 °, γ = 90.00 °
Zn ×1 at 0.3352 0.7501 0.2499
Zn ×1 at 0.8354 0.2494 0.7503
Zn ×1 at 0.3353 0.2500 0.7501
Zn ×1 at 0.8353 0.7508 0.2501
H ×1 at 0.5850 0.9153 0.1834
H ×1 at 0.0855 0.0761 0.8135
H ×1 at 0.5854 0.0831 0.6839
H ×1 at 0.0856 0.9257 0.3129
H ×1 at 0.1209 0.0387 0.0413
H ×1 at 0.6171 0.9475 0.9563
H ×1 at 0.1215 0.9584 0.5406
H ×1 at 0.6192 0.0551 0.4574
H ×1 at 0.0852 0.5751 0.1872
H ×1 at 0.5854 0.4163 0.8165
H ×1 at 0.0852 0.4232 0.6869
H ×1 at 0.5852 0.5855 0.3166
H ×1 at 0.1207 0.4616 0.4583
H ×1 at 0.6202 0.5525 0.5444
H ×1 at 0.1202 0.5406 0.9588
H ×1 at 0.6171 0.4448 0.0434
H ×1 at 0.0458 0.6396 0.9296
H ×1 at 0.5464 0.3444 0.0728
H ×1 at 0.0438 0.3635 0.4294
H ×1 at 0.5460 0.6526 0.5732
H ×1 at 0.0449 0.1383 0.0698
H ×1 at 0.5460 0.8467 0.9269
H ×1 at 0.0411 0.8614 0.5688
H ×1 at 0.5454 0.1538 0.4279
Volume 84.5 Å³ per formula unit, formation energy 0.097 eV/atom

# Crystal structure

### ZrH
Space group P4_2/mmc (No. 131), 4 atoms in the conventional cell
Cell: a = 3.236 Å, c = 4.906 Å
Zr ×2 at 0.5000 0.0000 0.5000; neighbours 4 H at 2.03 Å
H ×2 at 0.0000 0.0000 0.2500; neighbours 4 Zr at 2.03 Å
Volume 25.7 Å³ per formula unit, formation energy -0.468 eV/atom
'''

Task.
Keep only the lines before this with "PuF3".

Answer.
Same arrangement of atoms: PuF3, BiF3, GdH3, PuH3